There's only a week remaining to sign up for discounted "early bird" registration for the first-ever Michigan Catholic Women’s Conference which will take place on Saturday, October 16, 2021 in Lansing. Register here: https://michigancwc.org/
“After a life-changing year in 2020, we recognize that there are many challenges women, especially Catholic women, face today, and we believe that God wants to pour his love into our hearts to heal us, to ignite our spirits and to empower us to do His work,” says Cheryl Quin, Co-chair of the Michigan Catholic Women’s Conference.
“The conference will engage women in a day of faith, fellowship, worship, spiritual nourishment and wisdom, building each of us to become stronger in our discipleship.”
This year’s conference is entitled “Outpouring: His Love, Our Hearts”, which is based upon a verse from Saint Paul’s Letter to the Romans, “God’s love has been poured into our hearts through the Holy Spirit that has been given us,” (Romans 5:5).
Throughout the day, says Cheryl, women will have a variety of ways to connect and grow in their Catholic faith including enjoying “several wonderful speakers who will share their wisdom and insight to help our hearts and minds grow in the knowledge of the Lord”. These include:
• Kelly Wahlquist who is the founder of WINE: Women In the New Evangelization, and Director of the Archbishop Flynn Catechetical Institute in Saint Paul, Minnesota. Kelly is the author of Created to Relate: God’s Design for Peace & Joy, and her latest books, Walk in Her Sandals and Gaze Upon Jesus are innovative collaborative works that allow women to relate to Jesus in the way in which they were created to as women.
• Sheri Wohlfert who is a Catholic wife, mom, speaker and teacher who attempts to use her great sense of humor and her deep faith to help others discover the joy of being a child of God. Sheri’s roots are in Kansas, but her home is now on a small farm in Westphalia, Michigan. Sheri is also the founder of Joyful Words Ministries.
• Father Joe Krupp who is a former comedy writer turned Catholic priest. He is currently the Pastor of Holy Family, Grand Blanc, and Saint Mark, Goodrich, in the Diocese of Lansing. For over 20 years, Father Krupp has also been a popular syndicated columnist with FAITH Catholic, the largest Catholic magazine publisher in the United States, and publishers of FAITH Magazine, the official publication of the Diocese of Lansing.
“Sheri and Kelly are amazing speakers,” says Deb Amato, Women’s Conference committee member and Chief of Staff of the Diocese of Lansing, “They speak directly to the things on women’s minds and hearts with love and humor and they bring forward tangible ways to help women build their relationship with Our Father and with the members of His Holy Church.”
“As for Father Joe Krupp, well, he’s Father Joe Krupp. Unique. Eloquent. Powerful. Hilarious. I can’t wait to hear what he has to say and, frankly, can’t really guess what that will be – but it will be worth listening to, I’m certain of that.”
(a table of results from elsewhere)
/*
Crystal structures (calculated, from a machine-learned potential, ±1.2 kcal/mol per atom)

Sr3Os3N5
Space group P-1 (No. 2), 22 atoms in the conventional cell
Cell: a = 5.797 Å, b = 7.143 Å, c = 9.583 Å, α = 111.59 °, β = 102.59 °, γ = 93.75 °
Sr ×2 at 0.8294 0.4219 0.6206; neighbours 6 N at 2.56–3.11 Å
Sr ×2 at 0.6449 0.8581 0.8848; neighbours 6 N at 2.51–3.14 Å
Sr ×2 at 0.6563 0.6880 0.2013; neighbours 6 N at 2.49–3.45 Å
Os ×2 at 0.9061 0.3247 0.9812; neighbours 4 N at 1.89–2.08 Å, 1 Os at 2.53 Å
Os ×2 at 0.6398 0.9191 0.5828; neighbours 3 N at 1.90–1.97 Å, 2 Os at 2.63 Å
Os ×2 at 0.0743 0.8755 0.7050; neighbours 4 N at 1.84–2.13 Å, 1 Os at 2.63 Å
N ×2 at 0.8653 0.1098 0.7781; neighbours 3 Os at 1.94–2.13 Å, 4 Sr at 2.74–3.45 Å
N ×2 at 0.8230 0.7150 0.4893; neighbours 2 Os at 1.93–2.11 Å, 3 Sr at 2.56–2.81 Å
N ×2 at 0.7446 0.5292 0.9007; neighbours 2 Os at 2.07 Å, 4 Sr at 2.49–2.86 Å
N ×2 at 0.3512 0.9030 0.6442; neighbours 2 Os at 1.84–1.90 Å, 3 Sr at 2.67–2.76 Å
N ×2 at 0.0980 0.7930 0.8719; neighbours 2 Os at 1.88 Å, 4 Sr at 2.72–3.14 Å
Volume 177.7 Å³ per formula unit, formation energy −7 kcal/mol

Sr7OsN6
Space group P2_1/c (No. 14), 56 atoms in the conventional cell
Cell: a = 6.613 Å, b = 14.026 Å, c = 13.367 Å, β = 118.80 °
Sr ×4 at 0.2697 0.9806 0.0409; neighbours 5 N at 2.54–3.10 Å
Sr ×4 at 0.7941 0.0196 0.5312; neighbours 5 N at 2.49–2.83 Å
Sr ×4 at 0.5943 0.6287 0.2193; neighbours 5 N at 2.53–3.42 Å
Sr ×4 at 0.8527 0.3686 0.7201; neighbours 4 N at 2.53–2.74 Å
Sr ×4 at 0.3961 0.8832 0.2933; neighbours 5 N at 2.53–2.72 Å
Sr ×4 at 0.1732 0.1136 0.7851; neighbours 5 N at 2.46–2.96 Å
Sr ×4 at 0.9351 0.7479 0.9965; neighbours 4 N at 2.63–2.90 Å
Os ×4 at 0.4302 0.7565 0.0034; neighbours 4 N at 1.86–2.02 Å
N ×4 at 0.3723 0.7912 0.1252; neighbours 1 Os at 1.91 Å, 5 Sr at 2.53–2.96 Å
N ×4 at 0.8605 0.1975 0.6225; neighbours 1 Os at 2.02 Å, 5 Sr at 2.46–2.74 Å
N ×4 at 0.2731 0.5101 0.1739; neighbours 6 Sr at 2.53–2.83 Å
N ×4 at 0.0653 0.4884 0.6630; neighbours 6 Sr at 2.53–2.72 Å
N ×4 at 0.5653 0.6422 0.4675; neighbours 1 Os at 1.86 Å, 6 Sr at 2.54–3.42 Å
N ×4 at 0.4054 0.3664 0.9800; neighbours 1 Os at 1.99 Å, 5 Sr at 2.49–2.90 Å
Volume 271.6 Å³ per formula unit, formation energy −151 kcal/mol

ZnOsN2
Space group Pna2_1 (No. 33), 16 atoms in the conventional cell
Cell: a = 5.669 Å, b = 6.384 Å, c = 5.244 Å
Zn ×4 at 0.5632 0.3873 0.0123; neighbours 4 N at 2.02–2.06 Å
Os ×4 at 0.5507 0.9032 0.9881; neighbours 4 N at 1.92–1.98 Å
N ×4 at 0.6142 0.8576 0.3544; neighbours 2 Os at 1.92–1.98 Å, 2 Zn at 2.02–2.04 Å
N ×4 at 0.6169 0.3501 0.3952; neighbours 2 Os at 1.94–1.98 Å, 2 Zn at 2.04 Å
Volume 47.4 Å³ per formula unit, formation energy 50 kcal/mol

-----

Relaxed crystal structures (computed, ±5 kJ/mol per atom)

### BaSrZn2
Space group P4/mmm (No. 123), 4 atoms in the conventional cell
Cell: a = 5.642 Å, c = 3.940 Å
Ba ×1 at 0.0000 0.0000 0.0000; neighbours 8 Zn at 3.44 Å, 2 Ba at 3.94 Å, 4 Sr at 3.99 Å
Sr ×1 at 0.5000 0.5000 0.0000; neighbours 8 Zn at 3.44 Å, 2 Sr at 3.94 Å, 4 Ba at 3.99 Å
Zn ×2 at 0.5000 0.0000 0.5000; neighbours 4 Sr at 3.44 Å, 4 Ba at 3.44 Å
Volume 125.4 Å³ per formula unit, formation energy -55 kJ/mol
Same arrangement of atoms: SrLaTl2, CaYIn2, CaYTl2, SrMg2La

### CrFeP2
Space group Pmc2_1 (No. 26), 8 atoms in the conventional cell
Cell: a = 3.067 Å, b = 5.900 Å, c = 5.277 Å
Cr ×2 at 0.0000 0.9496 0.4958; neighbours 6 P at 2.31–2.40 Å, 4 Cr at 2.70–3.07 Å, 2 Fe at 2.79 Å
*/
-- end --
Also included in the one-day conference will be an opportunity for women to receive the Sacrament of Reconciliation; pray in Adoration before the Blessed Sacrament; and attend Holy Mass offered by Bishop Earl Boyea of Lansing.
“The day will also be filled with beautiful praise and worship music provided by Melanie Rea and her band, and there will be a vendor area filled with many interesting and faith-based goods and services,” explains Women’s Conference co-chair, Judy Trudeau, “Meanwhile, lunch is always an opportunity to socialize and learn the stories of our sisters in Christ.”
“We are praying for all of the women in Michigan and we hope this day will serve as an outpouring of God’s love into the heart of every woman who attends.”
The Michigan Catholic Women’s Conference organically developed from the Diocese of Lansing Catholic Women’s Conference which began in 2012. It proved so successful with women from across Michigan that the conference is now being organized on a state-wide basis with a planning committee drawn from the Archdiocese of Detroit; the Diocese of Grand Rapids; the Diocese of Saginaw; the Diocese of Kalamazoo; and the Diocese of Lansing. The 2020 conference was cancelled due to the COVID-19 pandemic.
“While we may have to adjust the way we do some things this year to ensure the safety of all of our attendees, we expect the outcome to be an outpouring of God’s love upon the women of our state,” concludes Cheryl Quin.